Maryland is one of the states in the larger United States of America. It is situated in the mid-Atlantic region and is bordered to the south and west with West Virginia and District of Columbia; to the north with Pennsylvania and the west is Delaware ( Based on the findings of the United States Bureau, the state scored the highest in terms of average household income at $70,545 median ( The state has a technical advisory committee that monitors all water supply-related issues and infrastructure. Many public water systems in the state require upgrading due to their inability to meet the rising water demand within the state. Existing plan focuses on addressing fundamental issues within the water supply system including system capacity to meet needs during droughts spells, inflated amount of unaccounted-for water in the flow systems, consumer conservation initiative (Linaweaver 3). Its geology varies. The eastern and central regions have plenty of aquifers.
In general, its water resources vary greatly. There are 516 water systems serving the community. Out of these, 59 depend on surface water sources from following rivers and lakes: river Youghiogheny, Monocacy River, Nanticoke River, Chester River, Pocomoke River, Potomac River, Patuxent River, River Choptank River, Deep Creek Lake, Prettyboy Reservoir Liberty Lake, Triadelphia Reservoir and Loch Raven Reservoir while 457 source their water from groundwater (Linaweaver 4). There are two major water supplies in the state, namely: Washington sub-urban sanitary Commission abbreviated as WSSC and City of Baltimore. The two however, primarily rely on surface water to service their clients. The bulk of Maryland’s population relies on surface water for its daily operations (Linaweaver 4). Groundwater use is however, more pronounced in the rural areas where they are the primary water sources. Homeowners have additionally resorted to using individual wells. Due to education and awareness on appropriate usage of water in Maryland, the average citizen has tended to use 100gallons per day resulting in 36000 gallons per year per person.
Delivery of water into households and other areas of need within the country is done via pumping stations (major pumping stations are in red).
Maryland’s daily water consumption and consequently has been on the rise every year in tandem with rising demand for water. Though Maryland’s Department of Environment (MDE) does most of the water supply and treatment information gathering, it liaises with local stakeholders, neighboring states and federal states in ensuring that service delivery is kept at par with demand (American Water 23). Developing such partnerships ensured that where demand shortfalls come in on the part of MDE, the other stakeholders can come in and supplement. Additionally, its liaison with adjacent states involves sharing of information regarding rivers crossing boundaries in order to allow assessment and treatment of the water from these sources. Potomac and Susquehanna rivers provide increased challenges to the department’s assessment program. Potomac for instance, moves across a number of states including West Virginia, Maryland, and Virginia (Linaweaver 7). The states mainly rely on surface water from the river for a significant part of their population. Maryland, itself has seven water supplies that draw water from this river directly. Susquehanna River presents another set of challenges with two intake points located and Conowingo and five treatment plants operating in areas below the dam. Given only 5% of the river is in Maryland, inter-state consultation to facilitate meaningful assessment is mandatory (Linaweaver 12). The quality of water and its regulation is primarily the responsibility of health and hygiene department. They issue permits to those intending to supply water, and monitor the quality of water they supply to consumers through a continuous assessment program.
While MDE provides vast information from the assessment they conduct, most of the water treatment is done by regional and local water supplies within the state. Water Treatment criteria involve coagulation, settling and ultimately filtration (American Water 1). Corrosion is often controlled with the help of an inhibitor, while dental cavity is limited through fluoridation process. The process is subject to continuous monitoring. However, not all treatment efforts are undertaken at the treatment plant of the supply companies. Groundwater most wells are treatment at the site based on information presented by MDE with regard to wells in that area. More specifically, arsenic treatment is conducted on individual wells to eliminate chemicals that are not good for human consumption (American Water 4). Groundwater contains Arsenic naturally. This is because of dissolution of minerals from weathered rocks. In the affected area, water pumped from wells has this element and it must therefore be eliminated (American Water 6). Data from MDE indicate that high concentrations of this element are found in Maryland’s coastal province. Additionally, Maryland’s geological services department confirmed existence of significant amount of this element in wells situated in Calvert, Caroline, Queen Anne’s, and Talbot among other areas (Linaweaver 13)
The suppliers do pressurization of systems to deliver water from pump stations. The red balloons seen in the supply map indicate the areas where major pumping stations are located. The pumps provide the pressure necessary to drive the water into the piping system and down to the consumers. The pressure required to transmit water therefore is generated with the help of electricity-powered high-pressure pump systems. The piping system of water in the state is more parallel in nature. Various regions are served by different water companies, which run parallel water networks. Water supply is therefore clustered into regions (Linaweaver 13). However all the supply companies reported to the MDE within three-month intervals and in instances where they develop findings that might interest MDE.
Hydrant is assembly of system that withdraws water from a water source by suctioning. It is a source of pressurized water provided by the municipality to enable quick response to fire fighting in urban and suburban areas. There are wet and dry barrel hydrants. The main difference between wet and dry hydrants is that an individual can control all the outlets in the wet hydrant while dry hydrant outlets are controlled simultaneously by one stem. Hydrants are usually colored differently to enable the firefighters to make quick identifications in relation to availability of water when in operation. Hydrants nozzles painted light blue, green, orange and red working within range of1500gpm ,1000-1499 gpm, (500-999gpm) and (0-499gpm)are classified as Class AA,A,B and C respectively. The main hydrant type used in the state is Humat-4-way hydrant valve (Linaweaver 23). Its usage is attributed to its ability to acquire maximum water from fire ground within the least possible time. Its valves are made of lightweight aluminum making it easy to handle them. The actual numbers however, are unknown (Linaweaver 23). Another source of water for fire fighting is the fireplug. These are large holes constructed within the urban and the rural areas, filled with water to form a temporary wall. In case of any fire outbreak, the water would be filled into the bucket brigades, transported or hand-pumped to the emergency areas. The fireplug locations are usually marked with a wooden board painted red for easy identifications. There is also non-pressurized dry hydrant which has one pipe fitted below the water level and the other pipe above the ground level. This water is tapped and pressurized by the fire engine to the emergency area. According to the Linaweaver 33, it is reported that Maryland has a total of 419 dry hydrant sites distributed on the county basis.
-- a table of results --
~~~
Crystal structure (computed, machine-learned potential, ±3 kJ/mol per atom)

MgHo2V4O12
Space group P1 (No. 1), 19 atoms in the conventional cell
Cell: a = 5.099 Å, b = 5.391 Å, c = 7.439 Å, α = 89.99 °, β = 89.82 °, γ = 89.03 °
Ho ×1; neighbours 9 O at 2.22–2.97 Å
Ho ×1; neighbours 9 O at 2.21–3.08 Å
Mg ×1; neighbours 7 O at 2.06–2.54 Å
V ×1; neighbours 6 O at 1.77–2.12 Å
V ×1; neighbours 6 O at 1.76–2.18 Å
V ×1; neighbours 6 O at 1.84–2.08 Å
V ×1; neighbours 6 O at 1.77–2.06 Å
O ×1; neighbours 2 V at 1.98–2.00 Å, 1 Mg at 2.11 Å, 2 Ho at 2.21–3.08 Å
O ×1; neighbours 2 V at 1.89–1.91 Å, 1 Ho at 2.22 Å, 1 Mg at 2.32 Å
O ×1; neighbours 2 V at 1.84–1.92 Å, 1 Ho at 2.25 Å
O ×1; neighbours 2 V at 1.77–2.06 Å, 2 Ho at 2.47–2.52 Å
O ×1; neighbours 2 V at 1.76–2.08 Å, 2 Ho at 2.45–2.58 Å
O ×1; neighbours 2 V at 1.95–2.00 Å, 1 Mg at 2.06 Å, 1 Ho at 2.29 Å
O ×1; neighbours 2 V at 1.77–2.01 Å, 2 Ho at 2.24–2.97 Å
O ×1; neighbours 2 V at 1.86–1.93 Å, 1 Ho at 2.26 Å, 1 Mg at 2.54 Å
O ×1; neighbours 2 V at 1.89–1.95 Å, 1 Ho at 2.23 Å, 1 Mg at 2.33 Å
O ×1; neighbours 2 V at 1.97–2.12 Å, 1 Mg at 2.10 Å, 2 Ho at 2.38–2.57 Å
O ×1; neighbours 2 V at 1.88–2.18 Å, 1 Mg at 2.37 Å, 2 Ho at 2.41–2.58 Å
O ×1; neighbours 2 V at 1.89 Å, 1 Ho at 2.24 Å
Volume 204.5 Å³ per formula unit, formation energy -5332 kJ/mol
~~~
In conclusion, it is important to note that water supply in the state is not centralized. Various water supply companies apply through the NDE and after vetting their applications are approved to supply water to a given region. All approved supplies are charged with a responsibility of providing clean and safe drinking water to its clients. Based on information compiled and distributed by MDE, the supplies are expected to appropriately treat the water they supply before releasing it to the consumer. Decentralization was adopted as the best possible way of reaching out to all intended consumers within the state (Linaweaver 26). The piping network is however, supplemented with the wells, which are widely used by homeowners. They too obtain information from the MDE, which they used in treating water from their wells.

Works cited
American Water. “Water Quality Report: Maryland Annual Report”. Official website of the State of Maryland, 2009. the Daily Record. “Maryland’s quality of life ranks high compared to other states”. (Baltimore). 2004. Web.
Unrelated to the page above, numbers from a calculation:
# Crystal structure (calculated, ±0.05 eV/atom)

### Sm2ZnTl
Space group Fm-3m (No. 225), 16 atoms in the conventional cell
Cell: a = 7.459 Å
Sm ×8 at 0.7500 0.7500 0.7500; neighbours 4 Zn at 3.23 Å, 4 Tl at 3.23 Å, 6 Sm at 3.73 Å
Tl ×4 at 0.0000 0.0000 0.0000; neighbours 8 Sm at 3.23 Å
Zn ×4 at 0.0000 0.5000 0.0000; neighbours 8 Sm at 3.23 Å
Volume 103.8 Å³ per formula unit, formation energy -0.450 eV/atom
Same arrangement of atoms: LiSr2Pt, Y2AgPb, Pm2HgGe, BeTc2Si
(end of the data)
Linaweaver, P. “Maryland technical advisory committee on water supply infrastructure” Maryland: Baltimore, 2008.